# To do
Copy the lines below from the one with "5.780" on.

# Input
=====
Relaxed crystal structure (computed, from a machine-learned potential, ±1.2 kcal/mol per atom)

### CeMn2Si2
Space group I4/mmm (No. 139), 10 atoms in the conventional cell
Cell: a = 3.967 Å, c = 10.476 Å
Ce ×2 at 0.5000 0.5000 0.5000; neighbours 8 Si at 3.07 Å, 8 Mn at 3.29 Å, 4 Ce at 3.97 Å
Mn ×4 at 0.5000 0.0000 0.7500; neighbours 4 Si at 2.41 Å, 4 Mn at 2.80 Å, 4 Ce at 3.29 Å
Si ×4 at 0.0000 0.0000 0.6193; neighbours 4 Mn at 2.41 Å, 1 Si at 2.50 Å, 4 Ce at 3.07 Å
Volume 82.4 Å³ per formula unit, formation energy −74 kcal/mol
Same arrangement of atoms: SrCd2Ga2, YbZn2Ga2, TmMn2Si2, PuMn2Si2

-----

# Crystal structures of DyAs (calculated, machine-learned potential, ±7 meV/atom)

A) Pm-3m, 43.9 Å³ per formula unit, energy above the lowest 495 meV/atom; a = 3.527 Å
   Dy (0.000, 0.000, 0.000): 8 As at 3.05 Å, 6 Dy at 3.53 Å
   As (0.500, 0.500, 0.500): 8 Dy at 3.05 Å
B) Fm-3m, 48.3 Å³ per formula unit, energy above the lowest 0 meV/atom; a = 5.780 Å
   Dy (0.000, 0.000, 0.500): 6 As at 2.89 Å, 12 Dy at 4.09 Å
   As (0.000, 0.500, 0.500): 6 Dy at 2.89 Å

---

# Crystal structures of DyAsS (±1.9 kJ/mol)

1) P2_1/m, 60.7 Å³ per formula unit, energy above the lowest 0.0 kJ/mol; a = 3.827 Å, b = 3.795 Å, c = 8.359 Å, β = 90.7 °
   Dy (0.240, 0.750, 0.290): 5 S at 2.77–2.82 Å, 4 As at 3.04–3.11 Å
   As (0.282, 0.250, 0.997): 2 As at 2.53 Å, 4 Dy at 3.04–3.11 Å
   S (0.254, 0.750, 0.627): 5 Dy at 2.77–2.82 Å

2) Pnma, 60.7 Å³ per formula unit, energy above the lowest 0.0 kJ/mol; a = 16.718 Å, b = 3.795 Å, c = 3.826 Å
   Dy (0.645, 0.750, 0.768): 5 S at 2.78–2.82 Å, 4 As at 3.04–3.11 Å
   As (0.999, 0.250, 0.781): 2 As at 2.53 Å, 4 Dy at 3.04–3.11 Å
   S (0.814, 0.750, 0.765): 5 Dy at 2.78–2.82 Å

---

# Crystal structures of DyAu (±7 meV/atom)

a) Pm-3m, 44.5 Å³ per formula unit, energy above the lowest 20 meV/atom; a = 3.545 Å
   Dy (0.500, 0.500, 0.500): 8 Au at 3.07 Å, 6 Dy at 3.54 Å
   Au (0.000, 0.000, 0.000): 8 Dy at 3.07 Å
b) Cmcm, 46.1 Å³ per formula unit, energy above the lowest 0 meV/atom; a = 3.688 Å, b = 10.898 Å, c = 4.588 Å
   Dy (0.500, 0.641, 0.250): 7 Au at 2.99–3.08 Å, 10 Dy at 3.69–4.59 Å
   Au (0.500, 0.915, 0.250): 2 Au at 2.95 Å, 7 Dy at 2.99–3.08 Å

---

# Crystal structures of DyB2C2 (±0.8 kcal/mol)

A) P4/mbm, 50.1 Å³ per formula unit, relative energy 0.0 kcal/mol; a = 5.329 Å, c = 3.527 Å
   Dy (0.500, 0.500, 0.000): 8 C at 2.66 Å, 8 B at 2.72 Å, 6 Dy at 3.53–3.77 Å
   B (0.637, 0.137, 0.500): 3 C at 1.52–1.60 Å, 4 Dy at 2.72 Å
   C (0.662, 0.838, 0.500): 3 B at 1.52–1.60 Å, 4 Dy at 2.66 Å

B) P4_2/mmc, 50.8 Å³ per formula unit, relative energy 19.3 kcal/mol; a = 3.782 Å, c = 7.100 Å
   Dy (0.500, 0.500, 0.750): 8 C at 2.69 Å, 8 B at 2.72 Å, 6 Dy at 3.55–3.78 Å
   B (0.285, 0.000, 0.500): 2 C at 1.60 Å, 1 B at 1.62 Å, 4 Dy at 2.72 Å
   C (0.000, 0.313, 0.500): 1 C at 1.42 Å, 2 B at 1.60 Å, 4 Dy at 2.69 Å

-----

MgZn4V8O16 polymorphs (computed, machine-learned potential, ±4 kcal/mol)

a) P1, 299.3 Å³ per formula unit, energy above the lowest 0.0 kcal/mol
   Mg: 6 O at 2.03–2.23 Å
   V: 5 to 6 O at 1.87–2.35 Å, 0 to 1 V at 2.70–2.79 Å
   Zn: 4 to 5 O at 1.87–2.31 Å
   O: 0 to 2 Zn at 1.87–2.31 Å, 2 to 4 V at 1.87–2.35 Å, 0 to 2 Mg at 2.03–2.23 Å
b) P1, 293.0 Å³ per formula unit, energy above the lowest 23.2 kcal/mol
   Mg: 6 O at 1.98–2.15 Å
   V: 5 to 6 O at 1.91–2.72 Å, 0 to 1 V at 2.74 Å
   Zn: 4 to 5 O at 1.87–2.22 Å
   O: 0 to 2 Mg at 1.98–2.15 Å, 1 to 4 V at 1.91–2.72 Å, 0 to 2 Zn at 1.87–2.22 Å
=====

# Result
B) Fm-3m, 48.3 Å³ per formula unit, energy above the lowest 0 meV/atom; a = 5.780 Å
   Dy (0.000, 0.000, 0.500): 6 As at 2.89 Å, 12 Dy at 4.09 Å
   As (0.000, 0.500, 0.500): 6 Dy at 2.89 Å

---

# Crystal structures of DyAsS (±1.9 kJ/mol)

1) P2_1/m, 60.7 Å³ per formula unit, energy above the lowest 0.0 kJ/mol; a = 3.827 Å, b = 3.795 Å, c = 8.359 Å, β = 90.7 °
   Dy (0.240, 0.750, 0.290): 5 S at 2.77–2.82 Å, 4 As at 3.04–3.11 Å
   As (0.282, 0.250, 0.997): 2 As at 2.53 Å, 4 Dy at 3.04–3.11 Å
   S (0.254, 0.750, 0.627): 5 Dy at 2.77–2.82 Å

2) Pnma, 60.7 Å³ per formula unit, energy above the lowest 0.0 kJ/mol; a = 16.718 Å, b = 3.795 Å, c = 3.826 Å
   Dy (0.645, 0.750, 0.768): 5 S at 2.78–2.82 Å, 4 As at 3.04–3.11 Å
   As (0.999, 0.250, 0.781): 2 As at 2.53 Å, 4 Dy at 3.04–3.11 Å
   S (0.814, 0.750, 0.765): 5 Dy at 2.78–2.82 Å

---

# Crystal structures of DyAu (±7 meV/atom)

a) Pm-3m, 44.5 Å³ per formula unit, energy above the lowest 20 meV/atom; a = 3.545 Å
   Dy (0.500, 0.500, 0.500): 8 Au at 3.07 Å, 6 Dy at 3.54 Å
   Au (0.000, 0.000, 0.000): 8 Dy at 3.07 Å
b) Cmcm, 46.1 Å³ per formula unit, energy above the lowest 0 meV/atom; a = 3.688 Å, b = 10.898 Å, c = 4.588 Å
   Dy (0.500, 0.641, 0.250): 7 Au at 2.99–3.08 Å, 10 Dy at 3.69–4.59 Å
   Au (0.500, 0.915, 0.250): 2 Au at 2.95 Å, 7 Dy at 2.99–3.08 Å

---

# Crystal structures of DyB2C2 (±0.8 kcal/mol)

A) P4/mbm, 50.1 Å³ per formula unit, relative energy 0.0 kcal/mol; a = 5.329 Å, c = 3.527 Å
   Dy (0.500, 0.500, 0.000): 8 C at 2.66 Å, 8 B at 2.72 Å, 6 Dy at 3.53–3.77 Å
   B (0.637, 0.137, 0.500): 3 C at 1.52–1.60 Å, 4 Dy at 2.72 Å
   C (0.662, 0.838, 0.500): 3 B at 1.52–1.60 Å, 4 Dy at 2.66 Å

B) P4_2/mmc, 50.8 Å³ per formula unit, relative energy 19.3 kcal/mol; a = 3.782 Å, c = 7.100 Å
   Dy (0.500, 0.500, 0.750): 8 C at 2.69 Å, 8 B at 2.72 Å, 6 Dy at 3.55–3.78 Å
   B (0.285, 0.000, 0.500): 2 C at 1.60 Å, 1 B at 1.62 Å, 4 Dy at 2.72 Å
   C (0.000, 0.313, 0.500): 1 C at 1.42 Å, 2 B at 1.60 Å, 4 Dy at 2.69 Å

-----

MgZn4V8O16 polymorphs (computed, machine-learned potential, ±4 kcal/mol)

a) P1, 299.3 Å³ per formula unit, energy above the lowest 0.0 kcal/mol
   Mg: 6 O at 2.03–2.23 Å
   V: 5 to 6 O at 1.87–2.35 Å, 0 to 1 V at 2.70–2.79 Å
   Zn: 4 to 5 O at 1.87–2.31 Å
   O: 0 to 2 Zn at 1.87–2.31 Å, 2 to 4 V at 1.87–2.35 Å, 0 to 2 Mg at 2.03–2.23 Å
b) P1, 293.0 Å³ per formula unit, energy above the lowest 23.2 kcal/mol
   Mg: 6 O at 1.98–2.15 Å
   V: 5 to 6 O at 1.91–2.72 Å, 0 to 1 V at 2.74 Å
   Zn: 4 to 5 O at 1.87–2.22 Å
   O: 0 to 2 Mg at 1.98–2.15 Å, 1 to 4 V at 1.91–2.72 Å, 0 to 2 Zn at 1.87–2.22 Å